Andreas Heinecke is challenging prejudice with his immersive exhibitions, including giving visitors a chance to experience life in total darkness with a blind guide
Andreas Heinecke is one of those people you hear about who rise with the dawn. “I get up early, most of the time between 4am and 6am, because I like to use my non-contaminated brain to write,” he says. As someone at the helm of a social enterprise with a presence in 38 countries, whose exhibitions have welcomed more than nine million visitors a year, it’s perhaps not surprising that Heinecke’s days are full to bursting.
Dialogue Social Enterprise (DSE) has for more than 30 years been changing the conversation around disability and old age. The organisation wants to give everyone the chance to experience something of the reality of life for those who are blind, deaf or elderly, while providing people from these communities with meaningful work, too.
Dialogue in the Dark, the organisation’s most well known exhibition, gives visitors a chance to experience life in total darkness. Sounds, smells, sensations and textures emerge as participants enjoy a simulated boat ride or eat appetisers in a cafe, assisted by blind guides.
For many who venture in, it’s an experience that leaves a lasting mark. Five years after visiting Dialogue in the Dark, 76 per cent said the encounter with their guide would stay forever etched in their memory. And for those participating in Dialogue in Silence, where deaf guides give visitors a taste of life without sound, 90 per cent said it reduced stigmas and prejudice against the deaf.

Queues stretch across the street for Hamburg’s ‘Dialogue in the Dark’
While DSE’s exhibitions are largely shuttered since Covid-19 took hold, Heinecke’s days are no less busy. He’s recently contributed an article for a book on corporate ethics and crisis, and he writes for BMW Foundation’s Responsible Leadership Network, of which he’s a part. From mid-morning he’s in an “endless row of meetings” trying, he tells me frankly, to rescue his organisation from the inevitable funding challenges that lockdown brings.
“It’s a very, very tough moment,” he says, adding nonetheless that he has found the last few months fascinating from an intellectual point of view. “I found it very interesting to take a pause and to step back and change perspectives,” he says, “to reflect and open up and have imagination.”
He’s emerged determined to take fresh ideas forward, including around the way we approach death, and the dying. It’s a topic he is keenly interested in, having had two cancer scares of his own, and during the last three years he’s been working on a project to normalise the conversation.
“I understood that we are all guests on this planet,” he says. “And so I started talking to people who are in the final stage of life. I talked to people who accompany dying people, I read, I spoke to doctors in palliative care. And I asked myself, how do I use my expertise in a topic which is so heavily neglected?” The resulting exhibition will launch in Germany later this year, he reveals, Covid-19 pending.
I started talking to people who are in the final stage of life and I asked myself, 'how do I use my expertise in a topic which is so heavily neglected?'
DSE has produced a report about the last decade of their work, chock full of facts, figures and testimonials. But it’s the stories he recounts of memorable encounters over the years that really bring it to life.
He remembers one visitor, a bigshot businessman, who came along to Dialogue in the Dark. “[He was] super arrogant. I really didn’t like him, how he showed off. After a while he came out saying ‘I can’t believe it, I can’t believe it, I was unable to speak’”. The man had gone into the pitch dark alone and was greeted by the sound of a woman at a bar asking him if he would like a drink. Three times she asked if she could help him and he could not reply. Finally, he summoned up the courage to respond. “Are you talking to me?”, he whispered into the darkness. She said of course she was; there was no one else in the room.
He was incredulous as to how she, a blind person, knew he was alone, Heinecke explains. “It was for him such a mind-breaking situation that this blind girl sensed he was firstly in the room, and secondly that she knew where he [was in the room].” He subsequently decided to bring other colleagues from the bank where he worked, to do leadership training with DSE.
Heinecke shares the story of the man who inspired him in the very beginning. When he was younger and working for a radio station, Heinecke interviewed a man who had been in a serious car accident and had been blinded for life. The man was only in his 20s and “super naive, super unreflective,” Heinecke says. “But [I would also say] he was just so strong, to see the glass half full, to not give up, to make the best of the situation. Our tendency is to over-reflect. That was not at all [the case with him].”

Hand signals: sculptures showing common signings at the ‘Dialogue in Silence’ workshop. Credit: Steffen Baraniak
As a deep thinker himself, Heinecke was fascinated to understand how this man, now blind in the prime of life, was so happy-go-lucky and accepting of his new lot. “He was listening to his rock ‘n’ roll, he had this ridiculous haircut, it was the late 80s. He was playing in a band, and everything was OK for him!” At one point Heinecke asked him what went through his mind in the moment before he crashed into the oncoming van. “‘Oh shit, I didn’t change my underwear,’ he replied.”
He tells another story about when DSE was recruiting blind guides and an applicant was asked what his strengths were. The man started to cry. When asked why, Heinecke says, the man responded, “In my entire life, nobody [has] asked me this question.”
It is this kind of positive reframing that is threaded through all of Heinecke’s work. Whether blind, deaf or elderly, he wants people to view these states of being as assets rather than hindrances. After all, when the sighted are suddenly deprived of that sense, as occurs in DSE’s most famous exhibition, it is they who are disabled, and their blind guides are the able, capable ones.
This article is the third in a series looking at responsible leadership in action.
Main image: Andreas Heinecke, founder Dialogue Social Enterprises. Credit: Adam Berry/Getty

**To do**
Copy the lines further down from the one with "methoxy" on.

**Input**
<<<
**Addition of hydrogen cyanide to the carbonyl group with C#N by substituent, calculated (isolated molecules, 298.15 K, from a machine-learned potential, ±4 kJ/mol)**

| substituent | molecule | product | reaction enthalpy (kJ/mol) |
| --- | --- | --- | --- |
| methylthio | CSc1cccc(C(=O)Cc2ccccc2)c1 | CSc1cccc(C(O)(C#N)Cc2ccccc2)c1 | -46 |
| dimethylamino | CN(C)c1cccc(C(=O)Cc2ccccc2)c1 | CN(C)c1cccc(C(O)(C#N)Cc2ccccc2)c1 | -45 |
| hydroxymethyl | O=C(Cc1ccccc1)c1cccc(CO)c1 | N#CC(O)(Cc1ccccc1)c1cccc(CO)c1 | -44 |
| isopropyl | CC(C)c1cccc(C(=O)Cc2ccccc2)c1 | CC(C)c1cccc(C(O)(C#N)Cc2ccccc2)c1 | -44 |
| methoxy | COc1cccc(C(=O)Cc2ccccc2)c1 | COc1cccc(C(O)(C#N)Cc2ccccc2)c1 | -44 |
| carbamoyl | NC(=O)c1cccc(C(=O)Cc2ccccc2)c1 | N#CC(O)(Cc1ccccc1)c1cccc(C(N)=O)c1 | -43 |
| amino | Nc1cccc(C(=O)Cc2ccccc2)c1 | N#CC(O)(Cc1ccccc1)c1cccc(N)c1 | -43 |
| methyl | Cc1cccc(C(=O)Cc2ccccc2)c1 | Cc1cccc(C(O)(C#N)Cc2ccccc2)c1 | -43 |
| aminomethyl | NCc1cccc(C(=O)Cc2ccccc2)c1 | N#CC(O)(Cc1ccccc1)c1cccc(CN)c1 | -43 |
| vinyl | C=Cc1cccc(C(=O)Cc2ccccc2)c1 | C=Cc1cccc(C(O)(C#N)Cc2ccccc2)c1 | -42 |
| hydroxy | O=C(Cc1ccccc1)c1cccc(O)c1 | N#CC(O)(Cc1ccccc1)c1cccc(O)c1 | -42 |
| ethyl | CCc1cccc(C(=O)Cc2ccccc2)c1 | CCc1cccc(C(O)(C#N)Cc2ccccc2)c1 | -42 |
| H | O=C(Cc1ccccc1)c1ccccc1 | N#CC(O)(Cc1ccccc1)c1ccccc1 | -42 |
| chloro | O=C(Cc1ccccc1)c1cccc(Cl)c1 | N#CC(O)(Cc1ccccc1)c1cccc(Cl)c1 | -42 |
| ethynyl | C#Cc1cccc(C(=O)Cc2ccccc2)c1 | C#Cc1cccc(C(O)(C#N)Cc2ccccc2)c1 | -41 |
| mercapto | O=C(Cc1ccccc1)c1cccc(S)c1 | N#CC(O)(Cc1ccccc1)c1cccc(S)c1 | -41 |
| bromo | O=C(Cc1ccccc1)c1cccc(Br)c1 | N#CC(O)(Cc1ccccc1)c1cccc(Br)c1 | -41 |
| fluoro | O=C(Cc1ccccc1)c1cccc(F)c1 | N#CC(O)(Cc1ccccc1)c1cccc(F)c1 | -41 |
| cyclopropyl | O=C(Cc1ccccc1)c1cccc(C2CC2)c1 | N#CC(O)(Cc1ccccc1)c1cccc(C2CC2)c1 | -41 |
| cyano | N#Cc1cccc(C(=O)Cc2ccccc2)c1 | N#Cc1cccc(C(O)(C#N)Cc2ccccc2)c1 | -40 |
| carboxy | O=C(O)c1cccc(C(=O)Cc2ccccc2)c1 | N#CC(O)(Cc1ccccc1)c1cccc(C(=O)O)c1 | -39 |
| nitro | O=C(Cc1ccccc1)c1cccc([N+](=O)[O-])c1 | N#CC(O)(Cc1ccccc1)c1cccc([N+](=O)[O-])c1 | -39 |
>>>

**Result**
| methoxy | COc1cccc(C(=O)Cc2ccccc2)c1 | COc1cccc(C(O)(C#N)Cc2ccccc2)c1 | -44 |
| carbamoyl | NC(=O)c1cccc(C(=O)Cc2ccccc2)c1 | N#CC(O)(Cc1ccccc1)c1cccc(C(N)=O)c1 | -43 |
| amino | Nc1cccc(C(=O)Cc2ccccc2)c1 | N#CC(O)(Cc1ccccc1)c1cccc(N)c1 | -43 |
| methyl | Cc1cccc(C(=O)Cc2ccccc2)c1 | Cc1cccc(C(O)(C#N)Cc2ccccc2)c1 | -43 |
| aminomethyl | NCc1cccc(C(=O)Cc2ccccc2)c1 | N#CC(O)(Cc1ccccc1)c1cccc(CN)c1 | -43 |
| vinyl | C=Cc1cccc(C(=O)Cc2ccccc2)c1 | C=Cc1cccc(C(O)(C#N)Cc2ccccc2)c1 | -42 |
| hydroxy | O=C(Cc1ccccc1)c1cccc(O)c1 | N#CC(O)(Cc1ccccc1)c1cccc(O)c1 | -42 |
| ethyl | CCc1cccc(C(=O)Cc2ccccc2)c1 | CCc1cccc(C(O)(C#N)Cc2ccccc2)c1 | -42 |
| H | O=C(Cc1ccccc1)c1ccccc1 | N#CC(O)(Cc1ccccc1)c1ccccc1 | -42 |
| chloro | O=C(Cc1ccccc1)c1cccc(Cl)c1 | N#CC(O)(Cc1ccccc1)c1cccc(Cl)c1 | -42 |
| ethynyl | C#Cc1cccc(C(=O)Cc2ccccc2)c1 | C#Cc1cccc(C(O)(C#N)Cc2ccccc2)c1 | -41 |
| mercapto | O=C(Cc1ccccc1)c1cccc(S)c1 | N#CC(O)(Cc1ccccc1)c1cccc(S)c1 | -41 |
| bromo | O=C(Cc1ccccc1)c1cccc(Br)c1 | N#CC(O)(Cc1ccccc1)c1cccc(Br)c1 | -41 |
| fluoro | O=C(Cc1ccccc1)c1cccc(F)c1 | N#CC(O)(Cc1ccccc1)c1cccc(F)c1 | -41 |
| cyclopropyl | O=C(Cc1ccccc1)c1cccc(C2CC2)c1 | N#CC(O)(Cc1ccccc1)c1cccc(C2CC2)c1 | -41 |
| cyano | N#Cc1cccc(C(=O)Cc2ccccc2)c1 | N#Cc1cccc(C(O)(C#N)Cc2ccccc2)c1 | -40 |
| carboxy | O=C(O)c1cccc(C(=O)Cc2ccccc2)c1 | N#CC(O)(Cc1ccccc1)c1cccc(C(=O)O)c1 | -39 |
| nitro | O=C(Cc1ccccc1)c1cccc([N+](=O)[O-])c1 | N#CC(O)(Cc1ccccc1)c1cccc([N+](=O)[O-])c1 | -39 |